To do.
Give each line below that contains "machine-learned".

Input.
~~~
## Relaxed crystal structures (computed, machine-learned potential, ±1.2 kcal/mol per atom)

### ZrH8N2F6
Space group Pca2_1 (No. 29), 136 atoms in the conventional cell
Cell: a = 13.519 Å, b = 7.704 Å, c = 12.367 Å
Zr ×4 at 0.3293 0.8551 0.2901; neighbours 7 F at 1.95–2.36 Å, 1 N at 2.50 Å
Zr ×4 at 0.4071 0.3504 0.2404; neighbours 7 F at 1.96–2.17 Å
H ×4 at 0.1707 0.6796 0.1094; neighbours 1 N at 1.02 Å
H ×4 at 0.0922 0.7196 0.0123; neighbours 1 N at 1.01 Å
H ×4 at 0.9333 0.7108 0.9792
H ×4 at 0.0063 0.9818 0.2164; neighbours 1 F at 1.02 Å
H ×4 at 0.5564 0.7602 0.1220; neighbours 1 N at 1.02 Å
H ×4 at 0.6760 0.7235 0.0961; neighbours 1 N at 1.03 Å
H ×4 at 0.5901 0.6323 0.0209; neighbours 1 N at 1.02 Å
H ×4 at 0.6068 0.8462 0.0101; neighbours 1 N at 1.03 Å
H ×4 at 0.6358 0.5726 0.2600; neighbours 1 H at 0.74 Å
H ×4 at 0.5978 0.6248 0.2886; neighbours 1 H at 0.74 Å
H ×4 at 0.5702 0.7977 0.4533
H ×4 at 0.2457 0.1672 0.3683; neighbours 1 F at 0.99 Å
H ×4 at 0.2245 0.4937 0.4180; neighbours 1 N at 1.03 Å
H ×4 at 0.1352 0.6463 0.4084; neighbours 1 N at 1.03 Å
H ×4 at 0.2346 0.8263 0.5072; neighbours 1 N at 1.02 Å
H ×4 at 0.1679 0.5655 0.5306; neighbours 1 N at 1.03 Å
N ×4 at 0.1553 0.6546 0.0302; neighbours 2 H at 1.01 Å, 1 N at 1.43 Å
N ×4 at 0.6076 0.7428 0.0623; neighbours 4 H at 1.02 Å
N ×4 at 0.1927 0.6000 0.4549; neighbours 3 H at 1.03 Å, 1 N at 1.45 Å
N ×4 at 0.2691 0.7303 0.4645; neighbours 1 H at 1.02 Å, 2 N at 1.43–1.45 Å, 1 Zr at 2.50 Å
F ×4 at 0.3880 0.6108 0.3045; neighbours 2 Zr at 2.05–2.17 Å
F ×4 at 0.2883 0.4017 0.1470; neighbours 1 Zr at 2.02 Å
F ×4 at 0.2957 0.3247 0.3646; neighbours 1 Zr at 2.16 Å
F ×4 at 0.4733 0.4908 0.1301; neighbours 1 Zr at 1.96 Å
F ×4 at 0.4957 0.3443 0.3688; neighbours 1 Zr at 1.99 Å
F ×4 at 0.3378 0.1031 0.2228; neighbours 2 Zr at 2.09–2.13 Å
F ×4 at 0.5099 0.1756 0.1815; neighbours 1 Zr at 2.07 Å
F ×4 at 0.2163 0.0497 0.3706; neighbours 1 H at 0.99 Å, 1 Zr at 2.36 Å
F ×4 at 0.1970 0.7619 0.2654; neighbours 1 Zr at 1.95 Å
F ×4 at 0.3986 0.9684 0.4151; neighbours 1 Zr at 2.01 Å
F ×4 at 0.3428 0.8058 0.1326; neighbours 1 Zr at 1.99 Å
F ×4 at 0.4965 0.8932 0.2423; neighbours 1 H at 1.02 Å, 1 Zr at 2.36 Å
Volume 161.0 Å³ per formula unit, formation energy -642 kcal/mol

### Na3NbHO2F7
Space group Pbcn (No. 60), 112 atoms in the conventional cell
Cell: a = 6.628 Å, b = 14.778 Å, c = 13.924 Å
Na ×8 at 0.6947 0.2330 0.8428; neighbours 6 F at 2.24–2.52 Å, 1 O at 2.37 Å
Na ×8 at 0.7614 0.1284 0.5670; neighbours 6 F at 2.30–2.63 Å, 1 O at 2.53 Å
Na ×8 at 0.7798 0.9984 0.8634; neighbours 5 F at 2.24–2.32 Å, 1 O at 2.39 Å
Nb ×8 at 0.7523 0.3681 0.6050; neighbours 5 F at 1.91–2.01 Å, 2 O at 1.92 Å
H ×4 at 0.0000 0.1230 0.7500
H ×4 at 0.5000 0.0951 0.7500
O ×8 at 0.0282 0.3993 0.5736; neighbours 1 O at 1.47 Å, 1 Nb at 1.94 Å, 2 Na at 2.39–2.53 Å
O ×8 at 0.0140 0.3253 0.6435; neighbours 1 O at 1.47 Å, 1 Nb at 1.92 Å, 1 Na at 2.37 Å
F ×8 at 0.6745 0.2623 0.6849; neighbours 1 Nb at 1.99 Å, 3 Na at 2.24–2.63 Å
F ×8 at 0.7108 0.4750 0.5224; neighbours 1 Nb at 1.97 Å, 2 Na at 2.25–2.36 Å
F ×8 at 0.7120 0.4459 0.7126; neighbours 1 Nb at 1.91 Å, 1 Na at 2.24 Å
F ×8 at 0.7382 0.2823 0.4999; neighbours 1 Nb at 1.94 Å, 2 Na at 2.24–2.46 Å
F ×8 at 0.4499 0.3679 0.5904; neighbours 1 Nb at 2.01 Å, 3 Na at 2.32–2.52 Å
F ×8 at 0.9672 0.1228 0.8298; neighbours 3 Na at 2.27–2.44 Å
F ×8 at 0.5217 0.0967 0.8309; neighbours 3 Na at 2.29–2.40 Å
Volume 170.5 Å³ per formula unit, formation energy -863 kcal/mol

* * *
~~~

Result.
## Relaxed crystal structures (computed, machine-learned potential, ±1.2 kcal/mol per atom)